Vetiver hedges and sisal halt soil erosion, improve soil and water conservation
Practical Action
Fertility replenishment has remained low due to the prohibitive prices while rotations have been
restricted by Iimited holding size. Crop residues have been routinely harvested for fodder;
meaning crop fields are inherently mined of nutrients.
Given these and many other related problems, the need for change of land - use and natural
resources utilization patters in the rural areas has never been more crucial. Of paramount
importance therefore, is ensuring that these resources are not over-exploited and where this has
already occurred, prevention measures are taken against further excessive resource exploitation.
The quest for a permanently sustainable form of agriculture in which the lands use system
provides for multiple outputs and inter-linked components in an open system.
This is where these technical guidelines come in. The guidelines, therefore, are a product of
extensive work. Practical Action Southern Africa and its partners hope that these technical
guidelines shall serve as a true reflection of the use of vetiver and sisal in rural areas in
Zimbabwe. We also believe that it will go a long way in imparting skills for managing and using
vetiver grass and sisal.
The partners in the Improving the Livelihood Options of the Vulnerable Rural Poor Communities
in Semi - Arid Areas of Zimbabwe Project are grateful to the European Commission's Zimbabwe
Delegation for providing financial resources to produce this document. Without their support, the
publication of the guidelines would not have taken place. The partners are also grateful to all
those people who are too numerous to mention - for their unwavering support and contribution to
the process.
All over Southern
Africa, soil erosion
has increased
alarmingly in recent
Pasted in at this point: numbers from a calculation
/*
# Crystal structure (calculated, ±0.03 eV/atom)

Co3PtF6
Space group P1 (No. 1), 10 atoms in the conventional cell
Cell: a = 5.222 Å, b = 5.643 Å, c = 6.089 Å, α = 94.58 °, β = 111.49 °, γ = 109.67 °
Co ×1 at 0.9878 0.4939 0.9980; neighbours 2 F at 1.84 Å, 1 Co at 2.55 Å
Co ×1 at 0.4937 0.4968 0.5282; neighbours 4 F at 1.95 Å
Co ×1 at 0.4922 0.4981 0.9743; neighbours 2 F at 1.84 Å, 1 Co at 2.55 Å
Pt ×1 at 0.0034 0.0029 0.0018; neighbours 4 F at 1.96–1.99 Å
F ×1 at 0.3330 0.1423 0.8976; neighbours 1 Co at 1.84 Å, 1 Pt at 1.99 Å
F ×1 at 0.6657 0.8523 0.0950; neighbours 1 Co at 1.85 Å, 1 Pt at 1.99 Å
F ×1 at 0.8689 0.4456 0.6681; neighbours 2 Co at 1.84–1.96 Å
F ×1 at 0.1467 0.5623 0.3315; neighbours 2 Co at 1.84–1.95 Å
F ×1 at 0.7173 0.8704 0.6596; neighbours 1 Co at 1.96 Å, 1 Pt at 1.96 Å
F ×1 at 0.2914 0.1354 0.3459; neighbours 1 Co at 1.96 Å, 1 Pt at 1.97 Å
Volume 152.9 Å³ per formula unit, formation energy -1.191 eV/atom

-----

## Relaxed crystal structures (computed, machine-learned potential, ±3 kJ/mol per atom)

Li5VF8
Space group Cmmm (No. 65), 28 atoms in the conventional cell
Cell: a = 5.637 Å, b = 8.333 Å, c = 5.809 Å
Li ×8 at 0.7500 0.7500 0.7269
Li ×2 at 0.5000 0.0000 0.5000
V ×2 at 0.5000 0.0000 0.0000
F ×4 at 0.5000 0.2352 0.0000
F ×4 at 0.5000 0.2305 0.5000
F ×8 at 0.2717 0.0000 0.7595
Volume 136.4 Å³ per formula unit, formation energy -4266 kJ/mol

---

CrN5Cl3
Space group P2_1/c (No. 14), 36 atoms in the conventional cell
Cell: a = 5.790 Å, b = 16.802 Å, c = 8.477 Å, β = 128.12 °
Cr ×4 at 0.1479 0.4312 0.8612
N ×4 at 0.7609 0.3290 0.7643
N ×4 at 0.1975 0.4226 0.7026
N ×4 at 0.7179 0.4004 0.6884
N ×4 at 0.9879 0.6680 0.0599
N ×4 at 0.1984 0.5308 0.9244
Cl ×4 at 0.3424 0.6008 0.8638
Cl ×4 at 0.1071 0.2564 0.5636
Cl ×4 at 0.5577 0.9021 0.0626
Volume 162.2 Å³ per formula unit, formation energy 607 kJ/mol

---

Li4Ni3Mn2SnP6O24
Space group P1 (No. 1), 40 atoms in the conventional cell
Cell: a = 8.246 Å, b = 8.380 Å, c = 8.412 Å, α = 60.21 °, β = 88.94 °, γ = 64.49 °
Li ×1 at 0.1920 0.9010 0.3808
Li ×1 at 0.8323 0.1080 0.6005
Li ×1 at 0.7815 0.5013 0.8970
Li ×1 at 0.6234 0.9024 0.2283
Mn ×1 at 0.0702 0.8687 0.0409
Mn ×1 at 0.4515 0.0644 0.4987
Ni ×1 at 0.4689 0.6877 0.1472
Ni ×1 at 0.0268 0.3410 0.3218
Ni ×1 at 0.9672 0.6819 0.6601
Sn ×1 at 0.5573 0.2858 0.8546
P ×1 at 0.7784 0.8050 0.9501
P ×1 at 0.7398 0.2204 0.2385
P ×1 at 0.7250 0.5366 0.5236
P ×1 at 0.2733 0.4767 0.4664
P ×1 at 0.2645 0.7707 0.7628
P ×1 at 0.2146 0.2022 0.0514
O ×1 at 0.8528 0.3608 0.4959
O ×1 at 0.9666 0.6366 0.0936
O ×1 at 0.2952 0.5833 0.2647
O ×1 at 0.9435 0.1452 0.3104
O ×1 at 0.4666 0.3320 0.6100
O ×1 at 0.2120 0.3181 0.4921
O ×1 at 0.2845 0.8316 0.9020
O ×1 at 0.3295 0.8787 0.5889
O ×1 at 0.6259 0.8181 0.0500
O ×1 at 0.2445 0.2081 0.2291
O ×1 at 0.7847 0.0190 0.8692
O ×1 at 0.6443 0.4583 0.1077
O ×1 at 0.3721 0.5324 0.8562
O ×1 at 0.1921 0.0079 0.1118
O ×1 at 0.7440 0.7851 0.7837
O ×1 at 0.3987 0.1619 0.9908
O ×1 at 0.6597 0.1345 0.4078
O ×1 at 0.7254 0.1277 0.1189
O ×1 at 0.7958 0.6881 0.4944
O ×1 at 0.5365 0.6759 0.3825
O ×1 at 0.0579 0.8403 0.7095
O ×1 at 0.7064 0.4335 0.7334
O ×1 at 0.0470 0.3997 0.8963
O ×1 at 0.1478 0.6459 0.5011
Volume 440.8 Å³ per formula unit, formation energy -8930 kJ/mol

---

Sr8CaCu4Re3O24
Space group Pm-3m (No. 221), 40 atoms in the conventional cell
Cell: a = 7.955 Å
Sr ×8 at 0.7311 0.2689 0.2689
Ca ×1 at 0.0000 0.0000 0.0000
Cu ×1 at 0.5000 0.5000 0.5000
Cu ×3 at 0.0000 0.5000 0.5000
Re ×3 at 0.5000 0.0000 0.0000
*/
decades, resulting in
'''
## Crystal structures (computed, machine-learned potential, ±1.2 kcal/mol per atom)

### Na2Sn3O7
Space group Pnma (No. 62), 48 atoms in the conventional cell
Cell: a = 16.349 Å, b = 3.103 Å, c = 11.830 Å
Na ×4; neighbours 8 O at 2.47–2.75 Å
Na ×4; neighbours 7 O at 2.38–2.67 Å
Sn ×4; neighbours 6 O at 1.95–2.13 Å
Sn ×4; neighbours 6 O at 2.02–2.13 Å
Sn ×4; neighbours 6 O at 2.01–2.18 Å
O ×4; neighbours 2 Sn at 2.02 Å, 3 Na at 2.45–2.62 Å
O ×4; neighbours 3 Sn at 2.06–2.13 Å, 2 Na at 2.70 Å
O ×4; neighbours 2 Sn at 2.02 Å, 3 Na at 2.47–2.67 Å
O ×4; neighbours 3 Sn at 2.13–2.18 Å, 2 Na at 2.67 Å
O ×4; neighbours 3 Sn at 2.04–2.06 Å, 1 Na at 2.68 Å
O ×4; neighbours 2 Sn at 1.95–2.01 Å, 2 Na at 2.38 Å
O ×4; neighbours 3 Sn at 2.08–2.13 Å, 2 Na at 2.75 Å
Volume 150.0 Å³ per formula unit, formation energy -544 kcal/mol

### Na5Y2Sn2SiP5O24
Space group P1 (No. 1), 117 atoms in the conventional cell
Cell: a = 8.946 Å, b = 8.979 Å, c = 22.199 Å, α = 90.01 °, β = 90.02 °, γ = 119.76 °
Na: neighbours 6 to 8 O at 2.30–3.02 Å
Y: neighbours 6 to 7 O at 2.11–2.50 Å
Si: neighbours 4 O at 1.59–1.66 Å
Sn: neighbours 6 O at 1.95–2.16 Å
P: neighbours 4 O at 1.49–1.57 Å
O: neighbours 0 to 1 P at 1.49–1.57 Å, 0 to 2 Y at 2.11–2.50 Å, 0 to 3 Na at 2.30–3.02 Å, 0 to 1 Sn at 1.95–2.16 Å, 0 to 1 Si at 1.59–1.66 Å
Volume 516.0 Å³ per formula unit, formation energy -2455 kcal/mol

### RhBi
Space group P6_3/mmc (No. 194), 4 atoms in the conventional cell
Cell: a = 4.083 Å, c = 5.645 Å
Bi ×2; neighbours 6 Rh at 2.75 Å, 6 Bi at 3.68 Å
Rh ×2; neighbours 6 Bi at 2.75 Å, 2 Rh at 2.82 Å
Volume 40.8 Å³ per formula unit, formation energy -8 kcal/mol
'''
Back to the article.
poorer harvests, more
work and less food for
farmers and their
families. Due to the
ravages of water and
wind, Southern
African soils - the
Next comes simulation data. The article continues afterwards.
'''
Crystal structures of BaMg14Si (computed, ±2 kcal/mol)

A) P-6m2, 385.5 Å³ per formula unit, relative energy 17.0 kcal/mol
   Ba: 12 Mg at 3.26–3.43 Å
   Mg: 10 to 12 Mg at 3.05–3.42 Å, 0 to 2 Ba at 3.26–3.43 Å, 0 to 1 Si at 3.01 Å
   Si: 6 Mg at 3.01 Å

B) Amm2, 387.5 Å³ per formula unit, relative energy 0.0 kcal/mol
   Ba: 2 Si at 3.22 Å, 14 Mg at 3.29–4.13 Å
   Mg: 8 to 12 Mg at 3.04–3.52 Å, 0 to 1 Si at 2.76–3.09 Å, 0 to 2 Ba at 3.29–4.13 Å
   Si: 4 Mg at 2.76–3.09 Å, 2 Ba at 3.22 Å

Crystal structures of BaMg14Sn

A) Amm2, 397.4 Å³ per formula unit, energy above the lowest 0.0 kcal/mol
   Ba: 2 Sn at 3.28 Å, 14 Mg at 3.33–4.44 Å
   Mg: 8 to 12 Mg at 3.10–3.46 Å, 0 to 1 Sn at 3.05–3.30 Å, 0 to 2 Ba at 3.33–4.44 Å
   Sn: 8 Mg at 3.05–3.30 Å, 2 Ba at 3.28 Å

B) P-6m2, 398.0 Å³ per formula unit, energy above the lowest 12.0 kcal/mol
   Ba: 12 Mg at 3.30–3.42 Å
   Mg: 10 to 12 Mg at 3.12–3.46 Å, 0 to 2 Sn at 3.15–3.30 Å, 0 to 2 Ba at 3.30–3.42 Å
   Sn: 12 Mg at 3.15–3.30 Å

Crystal structures of BaMg14Ti

1) Amm2, 388.4 Å³ per formula unit, relative energy 2.4 kcal/mol
   Ba: 14 Mg at 3.22–4.29 Å, 2 Ti at 3.23 Å
   Mg: 8 to 12 Mg at 3.04–3.49 Å, 0 to 2 Ti at 3.00–3.62 Å, 0 to 2 Ba at 3.22–4.29 Å
   Ti: 10 Mg at 3.00–3.62 Å, 2 Ba at 3.23 Å

2) P-6m2, 389.9 Å³ per formula unit, relative energy 0.0 kcal/mol
   Ba: 12 Mg at 3.30–3.39 Å
   Mg: 10 to 12 Mg at 3.06–3.47 Å, 0 to 2 Ti at 3.06–3.29 Å, 0 to 2 Ba at 3.30–3.39 Å
   Ti: 12 Mg at 3.06–3.29 Å
'''
(end of the data)
primary resource of
the region's farmers -
have literally been
washing way, slipping
through their fingers.
Hills are stripped
A degraded landscape.
bare; wells run dry
because ground water
levels diminish. Every
year, hunger gains more territory.
Due to their physical and chemical characteristics, the majority of the region's soils cannot
withstand the erosive effects of water and wind. Water erosion is caused mostly by violent
downpours. When vegetation has been removed, rain-water runs off instead of seeping into the